Other nations are watching an exponential increase in coronavirus infections. South Koreareported 505 new cases in a single day.
Japan has closed all schools nationwide for the month of March. In Iran, the Vice President has coronavirus, so do several Members of Parliament. Saudi Arabia has shut down pilgrimages to Mecca.
Here in the U.S., we have our first coronavirus case of unknown origin; it's not linked to travel. That's an ominous sign. We will certainly have many more. Currently, California is monitoring 8,400 people for signs of the virus.
The world is panicking over this, and there's a reason for that. In China, the virus has already killed more than 2,500 people -- but that's only if you trust China's numbers, which no sober person does. The actual number is likely much higher than that.
But that's just the beginning of what we don't know. We're not really sure how coronavirus spreads. We don't know what the mortality rate is over large populations, especially as health services become overstretched -- and they will.
At this state, we're not even sure where it came from. But there is something we do know and it's this: A lot of the people who should have been preparing to defend us from this have not been doing that.
It's our policymakers who cannot resist making everything ideological. Their main goal is not keeping you safe ... No, their real interest is getting richer and more than that, feeling good about themselves.
The CDC, which is America's main line of defense against infectious diseases seem to be caught off guard by it. The Center bungled the testing rollout for coronavirus. That means that still only a few hundred people in America have been screened for it.
So what was the CDC doing instead? Well, it was doing a lot of things. According to information from openthebooks.com, two years ago, CDC gave Georgia State University three-quarters of a million dollars to study social determinants of health in a diverse neighborhood in Georgia. What did they learn from that experiment? Nothing that helps us fight a rising pandemic.
Another $300,000.00 CDC grant funded to look at how an American Indian tribe in Washington State could improve health outcomes by eating traditional foods. Go to the CDC's website sometime. It includes an exhaustive section lecturing parents on how to properly administer timeouts. One suggestion from the CDC puts toys in timeout instead of children.
Who is in favor of this garbage? Nobody, really -- least of all the many good people at the CDC, and there certainly are. In fact, you've got to think the overwhelming majority of doctors and researchers at the Centers for Disease Control and Prevention are there because they passionately want to control and prevent diseases.
It's not their fault. It's our policymakers who cannot resist making everything ideological. Their main goal is not keeping you safe. If it was, they wouldn't be letting rapists out of prison and pushing weed on your kids. No, their real interest is getting richer and more than that, feeling good about themselves. Protecting America does not make them feel good about themselves, it makes them feel guilty.
Counting by race. If there was ever a time to drop that dumb and dangerous tick, it's now as a global epidemic bears down in our country. But they can't stop doing it, and they won't.
When President Trump imposed even mild travel restrictions on China last month, they attacked him as a bigot, as he pointed out Wednesday night.
President Trump: Had I not made a decision very early on not to take people from a certain area, we wouldn't be talking this way, we'd be talking about many more people would have been infected.
I took a lot of heat. I mean, some people called me racist because I made a decision so early and we had never done that as a country before, let alone early.
So it was a, you know, bold decision. It turned out to be a good decision.
CNN, meanwhile, attacked the administration's Coronavirus Task Force as "another example of Trump administration's lack of diversity." As if the color of the doctors matters -- it does not matter at all.
A month ago, CNN warned that the real threat of coronavirus was racism against Asians. During Wednesday night's presidential press conference, Wajahat Ali of The New York Times complained that the presentation was "only one woman on stage surrounded by nearly nine white men."
Again, counting by race. If there was ever a time to drop that dumb and dangerous tick, it's now as a global epidemic bears down in our country. But they can't stop doing it, and they won't. Because in the end, they care more about identity politics than they care about your life.
Presidential biographer Jon Meacham summed it up about as crisply as a man could when he explained that his "greatest anxiety" about coronavirus is that it might damage the global diversity agenda.
Jon Meacham: It seems to me that my greatest anxiety aside from the impact of the virus itself is we're living in an age of xenophobia.
And it is not impossible to imagine a scenario where blame is cast on some country or group of people if this becomes worse.
More afraid that blame might be cast than afraid that millions might die -- that's it right there. That's the attitude that has left us vulnerable to coronavirus.
Whatever weird guilt trip these people are on ought to be left to them and their psychiatrists to sort out -- and it will take a while. But under no circumstances should they be anywhere near power. People will get hurt if they are because they don't care.
Adapted from Tucker Carlson's monologue from "Tucker Carlson Tonight" on Feb. 27, 2020.

== Exercise ==
Write out the material further down again, unchanged.

== Given ==
<<<
Car cut from silicon, H48Si37, heated, 1.5 ps at each temperature, computed

temperature (K),bonds left from before heating,pieces,outcome
300,100%,1,holds its shape
700,100%,1,holds its shape
1100,100%,1,holds its shape
1600,100%,1,holds its shape
2200,100%,1,holds its shape

* * *

Horse cut from gold, Au56

Root-mean-square spreads of the atoms along three axes (Å): as cut 5.8 × 3.2 × 1.8, relaxed 4.1 × 2.3 × 2.2

Energy released: 23.1 eV, error not measured

As cut (Å):
Au -10.12 2.00 -0.01
Au -8.10 -0.01 0.04
Au -8.08 2.02 2.05
Au -6.08 -2.03 -4.07
Au -6.05 -2.02 -0.04
Au -6.07 0.03 -6.07
Au -6.07 0.02 -2.07
Au -6.06 -0.02 2.03
Au -6.07 1.99 -4.07
Au -6.06 2.05 -0.02
Au -6.08 4.05 -6.07
Au -6.08 4.02 -2.04
Au -4.02 -2.02 -6.09
Au -4.05 -2.01 -2.01
Au -4.04 -0.02 -4.06
Au -4.04 0.01 0.03
Au -4.08 1.99 -6.05
Au -4.01 2.02 -2.04
Au -4.07 2.01 2.02
Au -4.06 4.09 -4.02
Au -4.06 4.06 0.02
Au -1.99 0.03 -2.03
Au -2.01 0.05 2.04
Au -2.03 2.02 0.04
Au -0.03 0.01 -0.02
Au 0.04 2.01 -2.01
Au -0.02 2.04 2.00
Au 2.04 0.04 -2.02
Au 2.01 0.00 2.02
Au 2.01 2.02 -0.02
Au 4.07 -2.01 -2.03
Au 4.04 0.04 -4.05
Au 4.03 0.00 0.03
Au 4.04 2.02 -6.04
Au 4.05 2.06 -2.02
Au 4.04 2.00 2.02
Au 4.04 4.04 -4.07
Au 4.04 4.06 -0.01
Au 6.11 -2.04 -4.05
Au 6.08 -2.00 0.02
Au 6.09 -0.01 -6.06
Au 6.05 -0.02 -2.01
Au 6.05 -0.03 2.01
Au 6.07 1.99 -4.03
Au 6.05 2.02 0.02
Au 6.03 1.97 4.03
Au 6.06 4.08 -6.11
Au 6.08 4.02 -2.06
Au 6.08 4.07 2.03
Au 8.11 0.02 0.04
Au 8.11 -0.00 4.04
Au 8.10 -0.01 8.13
Au 8.07 2.05 2.05
Au 8.03 2.01 6.06
Au 10.11 0.03 6.08
Au 10.14 2.01 8.07

Relaxed (Å):
Au (-6.35, 2.71, -0.32); Au (-5.98, 0.02, -0.80); Au (-5.80, 1.11, 1.82); Au (-3.21, -1.24, -5.39); Au (-4.76, -2.33, -1.13); Au (-3.56, 1.35, -4.72); Au (-4.92, -0.66, -3.30); Au (-4.17, -0.97, 1.21); Au (-5.10, 2.00, -2.63); Au (-3.76, 1.56, -0.12); Au (-3.32, 3.82, -3.65); Au (-4.09, 4.18, -1.04); Au (-1.54, 0.80, -6.40); Au (-2.72, -2.40, -2.97); Au (-0.78, -0.66, -4.27); Au (-2.22, -2.17, -0.24); Au (-0.99, 2.41, -4.31); Au (-2.48, 0.21, -2.16); Au (-3.20, 1.34, 2.58); Au (-1.72, 2.90, -1.67); Au (-2.33, 3.59, 1.04); Au (-0.18, -2.06, -2.06); Au (-1.62, -0.88, 2.27); Au (-1.07, 0.71, 0.14); Au (0.29, -1.94, 0.64); Au (0.32, 0.95, -2.37); Au (-0.63, 2.12, 2.61); Au (2.14, -3.02, -1.01); Au (0.98, -0.02, 2.51); Au (0.23, 3.23, 0.21); Au (4.72, -3.07, -0.14); Au (2.15, -0.96, -2.83); Au (2.89, -1.66, 1.27); Au (3.01, 1.62, -2.62); Au (0.79, 3.63, -2.55); Au (2.05, 2.65, 2.11); Au (2.56, 5.70, -2.39); Au (2.75, 3.66, -0.58); Au (4.19, -2.78, -2.81); Au (5.50, -0.84, 1.21); Au (4.57, -0.31, -3.85); Au (5.81, -0.95, -1.49); Au (3.61, 0.48, 2.71); Au (5.83, 1.60, -2.47); Au (1.79, 0.65, -0.10); Au (4.05, 2.84, 3.98); Au (4.53, 3.90, -2.72); Au (4.68, 5.73, -0.67); Au (4.36, 1.52, 0.07); Au (7.16, 0.96, -0.10); Au (6.05, 1.56, 2.44); Au (6.39, 4.09, 3.44); Au (6.52, 3.59, -0.82); Au (4.38, 4.04, 1.52); Au (8.01, 3.08, 1.40); Au (6.66, 5.50, 1.11)

* * *

Calculated geometry (gas phase, Å, at the energy minimum)

CO[C@]12[C@H](/C=N/O)NCN[C@@H](F)[C@H]1CCN2C(F)(F)F, C10H16F4N4O2

36
C10H16F4N4O2
N -2.72 -0.92 -0.27
H 1.33 -2.41 -1.12
C 0.63 -2.63 -0.31
C 0.24 -0.24 -0.01
H -1.19 -1.13 1.93
C -0.46 0.57 1.12
H -0.32 1.88 -1.77
O 0.46 -1.51 0.55
F 3.24 -1.12 -0.47
N 0.77 2.26 2.26
C -2.77 -0.24 1.04
H 1.96 -0.02 -2.46
N -1.53 -0.19 1.75
H -2.44 -0.59 -2.26
H -0.19 0.85 -3.20
C 1.52 0.77 -1.84
H -0.32 -1.15 -1.85
O 1.61 2.51 3.36
H 1.78 3.45 3.28
H 0.81 0.33 2.95
H 2.08 1.69 -1.99
>>>

== Solution ==
Car cut from silicon, H48Si37, heated, 1.5 ps at each temperature, computed

temperature (K),bonds left from before heating,pieces,outcome
300,100%,1,holds its shape
700,100%,1,holds its shape
1100,100%,1,holds its shape
1600,100%,1,holds its shape
2200,100%,1,holds its shape

* * *

Horse cut from gold, Au56

Root-mean-square spreads of the atoms along three axes (Å): as cut 5.8 × 3.2 × 1.8, relaxed 4.1 × 2.3 × 2.2

Energy released: 23.1 eV, error not measured

As cut (Å):
Au -10.12 2.00 -0.01
Au -8.10 -0.01 0.04
Au -8.08 2.02 2.05
Au -6.08 -2.03 -4.07
Au -6.05 -2.02 -0.04
Au -6.07 0.03 -6.07
Au -6.07 0.02 -2.07
Au -6.06 -0.02 2.03
Au -6.07 1.99 -4.07
Au -6.06 2.05 -0.02
Au -6.08 4.05 -6.07
Au -6.08 4.02 -2.04
Au -4.02 -2.02 -6.09
Au -4.05 -2.01 -2.01
Au -4.04 -0.02 -4.06
Au -4.04 0.01 0.03
Au -4.08 1.99 -6.05
Au -4.01 2.02 -2.04
Au -4.07 2.01 2.02
Au -4.06 4.09 -4.02
Au -4.06 4.06 0.02
Au -1.99 0.03 -2.03
Au -2.01 0.05 2.04
Au -2.03 2.02 0.04
Au -0.03 0.01 -0.02
Au 0.04 2.01 -2.01
Au -0.02 2.04 2.00
Au 2.04 0.04 -2.02
Au 2.01 0.00 2.02
Au 2.01 2.02 -0.02
Au 4.07 -2.01 -2.03
Au 4.04 0.04 -4.05
Au 4.03 0.00 0.03
Au 4.04 2.02 -6.04
Au 4.05 2.06 -2.02
Au 4.04 2.00 2.02
Au 4.04 4.04 -4.07
Au 4.04 4.06 -0.01
Au 6.11 -2.04 -4.05
Au 6.08 -2.00 0.02
Au 6.09 -0.01 -6.06
Au 6.05 -0.02 -2.01
Au 6.05 -0.03 2.01
Au 6.07 1.99 -4.03
Au 6.05 2.02 0.02
Au 6.03 1.97 4.03
Au 6.06 4.08 -6.11
Au 6.08 4.02 -2.06
Au 6.08 4.07 2.03
Au 8.11 0.02 0.04
Au 8.11 -0.00 4.04
Au 8.10 -0.01 8.13
Au 8.07 2.05 2.05
Au 8.03 2.01 6.06
Au 10.11 0.03 6.08
Au 10.14 2.01 8.07

Relaxed (Å):
Au (-6.35, 2.71, -0.32); Au (-5.98, 0.02, -0.80); Au (-5.80, 1.11, 1.82); Au (-3.21, -1.24, -5.39); Au (-4.76, -2.33, -1.13); Au (-3.56, 1.35, -4.72); Au (-4.92, -0.66, -3.30); Au (-4.17, -0.97, 1.21); Au (-5.10, 2.00, -2.63); Au (-3.76, 1.56, -0.12); Au (-3.32, 3.82, -3.65); Au (-4.09, 4.18, -1.04); Au (-1.54, 0.80, -6.40); Au (-2.72, -2.40, -2.97); Au (-0.78, -0.66, -4.27); Au (-2.22, -2.17, -0.24); Au (-0.99, 2.41, -4.31); Au (-2.48, 0.21, -2.16); Au (-3.20, 1.34, 2.58); Au (-1.72, 2.90, -1.67); Au (-2.33, 3.59, 1.04); Au (-0.18, -2.06, -2.06); Au (-1.62, -0.88, 2.27); Au (-1.07, 0.71, 0.14); Au (0.29, -1.94, 0.64); Au (0.32, 0.95, -2.37); Au (-0.63, 2.12, 2.61); Au (2.14, -3.02, -1.01); Au (0.98, -0.02, 2.51); Au (0.23, 3.23, 0.21); Au (4.72, -3.07, -0.14); Au (2.15, -0.96, -2.83); Au (2.89, -1.66, 1.27); Au (3.01, 1.62, -2.62); Au (0.79, 3.63, -2.55); Au (2.05, 2.65, 2.11); Au (2.56, 5.70, -2.39); Au (2.75, 3.66, -0.58); Au (4.19, -2.78, -2.81); Au (5.50, -0.84, 1.21); Au (4.57, -0.31, -3.85); Au (5.81, -0.95, -1.49); Au (3.61, 0.48, 2.71); Au (5.83, 1.60, -2.47); Au (1.79, 0.65, -0.10); Au (4.05, 2.84, 3.98); Au (4.53, 3.90, -2.72); Au (4.68, 5.73, -0.67); Au (4.36, 1.52, 0.07); Au (7.16, 0.96, -0.10); Au (6.05, 1.56, 2.44); Au (6.39, 4.09, 3.44); Au (6.52, 3.59, -0.82); Au (4.38, 4.04, 1.52); Au (8.01, 3.08, 1.40); Au (6.66, 5.50, 1.11)

* * *

Calculated geometry (gas phase, Å, at the energy minimum)

CO[C@]12[C@H](/C=N/O)NCN[C@@H](F)[C@H]1CCN2C(F)(F)F, C10H16F4N4O2

36
C10H16F4N4O2
N -2.72 -0.92 -0.27
H 1.33 -2.41 -1.12
C 0.63 -2.63 -0.31
C 0.24 -0.24 -0.01
H -1.19 -1.13 1.93
C -0.46 0.57 1.12
H -0.32 1.88 -1.77
O 0.46 -1.51 0.55
F 3.24 -1.12 -0.47
N 0.77 2.26 2.26
C -2.77 -0.24 1.04
H 1.96 -0.02 -2.46
N -1.53 -0.19 1.75
H -2.44 -0.59 -2.26
H -0.19 0.85 -3.20
C 1.52 0.77 -1.84
H -0.32 -1.15 -1.85
O 1.61 2.51 3.36
H 1.78 3.45 3.28
H 0.81 0.33 2.95
H 2.08 1.69 -1.99